Having noted that their students showed certain deficits in their motor and tactical-mental capacities, three Swiss Physical Education teachers (Michal Lato, Piero Quaceci, Pascal Roserens) had the idea of creating a game in 2015 around the coordination of the child: the FooBaSKILL! Foo as football, Ba as basketball and SKILL as skill in English.
What follows is simulation data that someone left in the article.
/*
NiTmO3 polymorphs (calculated, ±0.8 kcal/mol)

1) P2_1/c, 51.6 Å³ per formula unit, energy above the lowest 0.0 kcal/mol; a = 5.114 Å, b = 5.503 Å, c = 8.925 Å, β = 124.7 °
   Tm (0.228, 0.578, 0.250): 9 O at 2.20–3.07 Å
   Ni (0.000, 0.500, 0.500): 6 O at 1.98–2.04 Å
   Ni (0.500, 0.500, 0.000): 6 O at 1.88–1.91 Å
   O (0.367, 0.964, 0.257): 2 Ni at 1.88–1.98 Å, 3 Tm at 2.20–3.07 Å
   O (0.145, 0.814, 0.448): 2 Ni at 1.90–2.04 Å, 3 Tm at 2.24–2.55 Å
   O (0.736, 0.704, 0.556): 2 Ni at 1.91–2.03 Å, 3 Tm at 2.25–2.57 Å
2) Pnma, 51.6 Å³ per formula unit, energy above the lowest 0.6 kcal/mol; a = 5.612 Å, b = 7.226 Å, c = 5.091 Å
   Tm (0.586, 0.250, 0.523): 9 O at 2.21–3.07 Å
   Ni (0.500, 0.500, 0.000): 6 O at 1.90–2.06 Å
   O (0.965, 0.250, 0.389): 2 Ni at 1.90 Å, 3 Tm at 2.21–3.07 Å
   O (0.815, 0.447, 0.807): 2 Ni at 1.91–2.06 Å, 3 Tm at 2.25–2.51 Å

* * *

Mixtures of solids and their lowest-energy products at 0 K

Tm2O3 + Tc: no products of lower energy found
Au2O3 + 2 Ga → 2 Au + Ga2O3   -11.07 ± 0.14 eV
MgBr2 + Pd: no products of lower energy found

* * *

Tm2O3 + MnO: no products of lower energy found

PtSe2 + P2Se5 = 7 Se + PtP2
Formation energies (eV): PtSe2 -1.18; P2Se5 -0.27; Se 0.00; PtP2 -2.21.
ΔE = 7×(0.00) + 1×(-2.21) − 1×(-1.18) − 1×(-0.27) = -0.76 ± 0.4 eV

CF4 + ThF4: no products of lower energy found

VF5 + Ni = NiF2 + VF3
Formation energies (eV): VF5 -15.63; Ni 0.00; NiF2 -6.84; VF3 -12.67.
ΔE = 1×(-6.84) + 1×(-12.67) − 1×(-15.63) − 1×(0.00) = -3.88 ± 0.14 eV

ErF3 + HgF2: no products of lower energy found

Zr3N4 + NH3: no products of lower energy found

Sm2Se3 + SrSe: no products of lower energy found

SmBr3 + TbBr3: no products of lower energy found

* * *

Numbers of O neighbours of Tm, 571 sites with O alone

| neighbours | share |
| --- | --- |
| 6 | 37% |
| 8 | 30% |
| 7 | 21% |
| 9 | 5% |
| other | 6% |

* * *

Mixtures of solids and their lowest-energy products at 0 K

4 Tm2O3 + 15 Al → 5 TmAl2 + Tm3Al5O12
Formation energies (kJ/mol): Tm2O3 -1900.6; Al 0.0; TmAl2 -159.8; Tm3Al5O12 -7175.3.
ΔE = 5×(-159.8) + 1×(-7175.3) − 4×(-1900.6) − 15×(0.0) ≈ -372 ± 70 kJ/mol

ErI3 + HfI4: no products of lower energy found

PI3 + SbI3: no products of lower energy found

* * *

Tm2O3 + K2O → 2 KTmO2   -145 ± 13 kJ/mol
PtF4 + AlF3: no products of lower energy found
BaSe + Ca: no products of lower energy found
*/
The article goes on here.
Each half of the field is dedicated to one of the two sports activities. A team defends the basketball basket and as soon as it crosses the middle line, it must change sport and play football. It is vice versa for the opposing team. Then, in the second half, the teams switch roles.
This game is intended for children in the golden age of coordination (7-12 years) and also for older children!
The FooBaSKILL aims to improve the skills required for ball games and promotes the development and training of:
- coordination
- thinking
- right reflexes to football and basketball
- cooperation
- creativity
FooBaSKILL is a multidisciplinary game that is played at school, in clubs and/or outdoors. For example, it can be easily integrated into coordination and multidisciplinary modules to break the usual routines in physical education and sports classes, or into generalized physical preparation programs for clubs.
The FooBaSKILL also has the great specificity of being adjustable. It can be easily adapted according to the material available in the gym, the organization of the course, the number and level of participants. It has the great advantage of being flexible in its rules.

The hybrid ball that permits to play football and basketball

The official ball for the practice of FooBaSKILL is the SKILLTheBall. This hybrid ball has the great particularity of being multifunctional because it allows to play football or basketball according to the wishes of the teacher or the player (the smooth texture of football and the rough texture of basketball are an integral part of the ball). Only one ball is needed to pass from feet to hands and to work on coordination with specific exercises or through the FooBaSKILL.
The materials, weight and size have been carefully chosen to allow optimal use in both sports and maximize the quality of rebound and shooting. SKILLTheBall is available in two sizes: size 4 and 5.
The turquoise color symbolizes the sky, in reference to basketball, more aerial and more concentrated on the upper body. The white colour represents the centre line of the play field and the burgundy colour refers to the land and lower body work in football.
A In order to optimize the quality of the game, the founders have also created a multifunctional goal called SKILLGoal that can be used for various activities.
Try the FooBaSKILL, an unusual discipline that will diversify and shake up the physical and sports classes, as well as your training sessions with its innovative and multifunctional equipment: SKILLTheBall and SKILLGoal. . They can be used for FooBaSKILL or many other sports activities (child coordination work, general physical preparation programs, football, basketball, unihockey, etc.).